<<<
# Crystal structures (calculated, machine-learned potential, ±0.05 eV/atom)

### NdO2
Space group C2/m (No. 12), 12 atoms in the conventional cell
Cell: a = 6.607 Å, b = 4.004 Å, c = 6.472 Å, β = 98.17 °
Nd ×4 at 0.7988 0.0000 0.2692; neighbours 8 O at 2.33–2.62 Å
O ×4 at 0.8476 0.0000 0.6400; neighbours 4 Nd at 2.33–2.38 Å
O ×4 at 0.5769 0.0000 0.9255; neighbours 1 O at 1.50 Å, 4 Nd at 2.48–2.62 Å
Volume 42.4 Å³ per formula unit, formation energy -3.199 eV/atom

---

### OsAu3
Space group I4/mmm (No. 139), 8 atoms in the conventional cell
Cell: a = 4.091 Å, c = 7.722 Å
Os ×2 at 0.0000 0.0000 0.0000; neighbours 12 Au at 2.81–2.89 Å
Au ×4 at 0.0000 0.5000 0.2500; neighbours 8 Au at 2.81–2.89 Å, 4 Os at 2.81 Å
Au ×2 at 0.5000 0.5000 0.0000; neighbours 8 Au at 2.81 Å, 4 Os at 2.89 Å
Volume 64.6 Å³ per formula unit, formation energy 0.626 eV/atom


Crystal structures (calculated, ±5 kJ/mol per atom)

### Ba3TiNb4O15
Space group Pc (No. 7), 46 atoms in the conventional cell
Cell: a = 4.012 Å, b = 12.501 Å, c = 12.509 Å, β = 90.00 °
Ba ×2 at 0.0319 0.2474 0.4962
Ba ×2 at 0.0461 0.0613 0.8419
Ba ×2 at 0.0514 0.4037 0.1890
Ti ×2 at 0.5070 0.1735 0.2901
Nb ×2 at 0.5104 0.3255 0.7189
Nb ×2 at 0.5162 0.4617 0.4291
Nb ×2 at 0.5158 0.0363 0.5811
Nb ×2 at 0.6037 0.2474 0.0049
O ×2 at 0.0677 0.1756 0.2898
O ×2 at 0.0517 0.3274 0.7043
O ×2 at 0.0531 0.4588 0.4183
O ×2 at 0.0513 0.0405 0.5730
O ×2 at 0.0592 0.2469 0.9971
O ×2 at 0.5533 0.9082 0.4909
O ×2 at 0.5546 0.5960 0.5051
O ×2 at 0.5593 0.2530 0.1542
O ×2 at 0.5512 0.2395 0.8406
O ×2 at 0.5536 0.1085 0.4269
O ×2 at 0.5498 0.3887 0.5641
O ×2 at 0.5552 0.3229 0.3533
O ×2 at 0.5514 0.1818 0.6345
O ×2 at 0.5524 0.9697 0.7173
O ×2 at 0.5549 0.5337 0.2795
Volume 313.7 Å³ per formula unit, formation energy -7029 kJ/mol

### RuRh4
Space group R-3m (No. 166), 15 atoms in the conventional cell
Cell: a = 2.675 Å, c = 32.820 Å
Ru ×3 at 0.6667 0.3333 0.3333
Rh ×6 at 0.0000 0.0000 0.3991
Rh ×6 at 0.3333 0.6667 0.4667
Volume 67.8 Å³ per formula unit, formation energy 6 kJ/mol
Same arrangement of atoms: OsPt4, BaSr4, Pb4Bi, NbPt4

### MgFe6O6F6
Space group Pm (No. 6), 19 atoms in the conventional cell
Cell: a = 4.896 Å, b = 3.018 Å, c = 13.986 Å, β = 91.90 °
Mg ×1 at 0.4891 0.5000 0.9995
Fe ×1 at 0.9892 0.5000 0.0016
Fe ×1 at 0.9745 0.5000 0.3420
Fe ×1 at 0.9948 0.5000 0.6549
Fe ×1 at 0.4110 0.0000 0.1889
Fe ×1 at 0.5495 0.0000 0.4961
Fe ×1 at 0.5772 0.0000 0.8119
O ×1 at 0.8286 0.0000 0.5985
O ×1 at 0.7340 0.0000 0.9454
O ×1 at 0.7493 0.5000 0.7644
O ×1 at 0.6866 0.5000 0.4338
O ×1 at 0.2480 0.5000 0.2386
O ×1 at 0.2483 0.0000 0.0537
F ×1 at 0.7532 0.0000 0.2688
F ×1 at 0.6881 0.5000 0.1181
F ×1 at 0.3274 0.5000 0.5697
F ×1 at 0.3022 0.5000 0.8778
F ×1 at 0.1954 0.0000 0.4119
F ×1 at 0.2397 0.0000 0.7245
Volume 206.6 Å³ per formula unit, formation energy -3917 kJ/mol

### KTiCl3
Space group P3 (No. 143), 30 atoms in the conventional cell
Cell: a = 11.951 Å, c = 6.196 Å
K ×3 at 0.3384 0.3264 0.7157
K ×3 at 0.9952 0.3391 0.2144
Ti ×1 at 0.6667 0.3333 0.5515
Ti ×1 at 0.3333 0.6667 0.8458
Ti ×1 at 0.3333 0.6667 0.3449
Ti ×1 at 0.6667 0.3333 0.0517
Ti ×1 at 0.0000 0.0000 0.3507
Ti ×1 at 0.0000 0.0000 0.8489
Cl ×3 at 0.1836 0.1406 0.0993
Cl ×3 at 0.1492 0.5275 0.5946
Cl ×3 at 0.5168 0.8112 0.0948
Cl ×3 at 0.8384 0.4957 0.3023
Cl ×3 at 0.8169 0.8544 0.5991
Cl ×3 at 0.8292 0.3244 0.8024
Volume 127.7 Å³ per formula unit, formation energy -950 kJ/mol

### TiP4Cl24
>>>

Copy the lines above exactly.

# Crystal structures (calculated, machine-learned potential, ±0.05 eV/atom)

### NdO2
Space group C2/m (No. 12), 12 atoms in the conventional cell
Cell: a = 6.607 Å, b = 4.004 Å, c = 6.472 Å, β = 98.17 °
Nd ×4 at 0.7988 0.0000 0.2692; neighbours 8 O at 2.33–2.62 Å
O ×4 at 0.8476 0.0000 0.6400; neighbours 4 Nd at 2.33–2.38 Å
O ×4 at 0.5769 0.0000 0.9255; neighbours 1 O at 1.50 Å, 4 Nd at 2.48–2.62 Å
Volume 42.4 Å³ per formula unit, formation energy -3.199 eV/atom

---

### OsAu3
Space group I4/mmm (No. 139), 8 atoms in the conventional cell
Cell: a = 4.091 Å, c = 7.722 Å
Os ×2 at 0.0000 0.0000 0.0000; neighbours 12 Au at 2.81–2.89 Å
Au ×4 at 0.0000 0.5000 0.2500; neighbours 8 Au at 2.81–2.89 Å, 4 Os at 2.81 Å
Au ×2 at 0.5000 0.5000 0.0000; neighbours 8 Au at 2.81 Å, 4 Os at 2.89 Å
Volume 64.6 Å³ per formula unit, formation energy 0.626 eV/atom


Crystal structures (calculated, ±5 kJ/mol per atom)

### Ba3TiNb4O15
Space group Pc (No. 7), 46 atoms in the conventional cell
Cell: a = 4.012 Å, b = 12.501 Å, c = 12.509 Å, β = 90.00 °
Ba ×2 at 0.0319 0.2474 0.4962
Ba ×2 at 0.0461 0.0613 0.8419
Ba ×2 at 0.0514 0.4037 0.1890
Ti ×2 at 0.5070 0.1735 0.2901
Nb ×2 at 0.5104 0.3255 0.7189
Nb ×2 at 0.5162 0.4617 0.4291
Nb ×2 at 0.5158 0.0363 0.5811
Nb ×2 at 0.6037 0.2474 0.0049
O ×2 at 0.0677 0.1756 0.2898
O ×2 at 0.0517 0.3274 0.7043
O ×2 at 0.0531 0.4588 0.4183
O ×2 at 0.0513 0.0405 0.5730
O ×2 at 0.0592 0.2469 0.9971
O ×2 at 0.5533 0.9082 0.4909
O ×2 at 0.5546 0.5960 0.5051
O ×2 at 0.5593 0.2530 0.1542
O ×2 at 0.5512 0.2395 0.8406
O ×2 at 0.5536 0.1085 0.4269
O ×2 at 0.5498 0.3887 0.5641
O ×2 at 0.5552 0.3229 0.3533
O ×2 at 0.5514 0.1818 0.6345
O ×2 at 0.5524 0.9697 0.7173
O ×2 at 0.5549 0.5337 0.2795
Volume 313.7 Å³ per formula unit, formation energy -7029 kJ/mol

### RuRh4
Space group R-3m (No. 166), 15 atoms in the conventional cell
Cell: a = 2.675 Å, c = 32.820 Å
Ru ×3 at 0.6667 0.3333 0.3333
Rh ×6 at 0.0000 0.0000 0.3991
Rh ×6 at 0.3333 0.6667 0.4667
Volume 67.8 Å³ per formula unit, formation energy 6 kJ/mol
Same arrangement of atoms: OsPt4, BaSr4, Pb4Bi, NbPt4

### MgFe6O6F6
Space group Pm (No. 6), 19 atoms in the conventional cell
Cell: a = 4.896 Å, b = 3.018 Å, c = 13.986 Å, β = 91.90 °
Mg ×1 at 0.4891 0.5000 0.9995
Fe ×1 at 0.9892 0.5000 0.0016
Fe ×1 at 0.9745 0.5000 0.3420
Fe ×1 at 0.9948 0.5000 0.6549
Fe ×1 at 0.4110 0.0000 0.1889
Fe ×1 at 0.5495 0.0000 0.4961
Fe ×1 at 0.5772 0.0000 0.8119
O ×1 at 0.8286 0.0000 0.5985
O ×1 at 0.7340 0.0000 0.9454
O ×1 at 0.7493 0.5000 0.7644
O ×1 at 0.6866 0.5000 0.4338
O ×1 at 0.2480 0.5000 0.2386
O ×1 at 0.2483 0.0000 0.0537
F ×1 at 0.7532 0.0000 0.2688
F ×1 at 0.6881 0.5000 0.1181
F ×1 at 0.3274 0.5000 0.5697
F ×1 at 0.3022 0.5000 0.8778
F ×1 at 0.1954 0.0000 0.4119
F ×1 at 0.2397 0.0000 0.7245
Volume 206.6 Å³ per formula unit, formation energy -3917 kJ/mol

### KTiCl3
Space group P3 (No. 143), 30 atoms in the conventional cell
Cell: a = 11.951 Å, c = 6.196 Å
K ×3 at 0.3384 0.3264 0.7157
K ×3 at 0.9952 0.3391 0.2144
Ti ×1 at 0.6667 0.3333 0.5515
Ti ×1 at 0.3333 0.6667 0.8458
Ti ×1 at 0.3333 0.6667 0.3449
Ti ×1 at 0.6667 0.3333 0.0517
Ti ×1 at 0.0000 0.0000 0.3507
Ti ×1 at 0.0000 0.0000 0.8489
Cl ×3 at 0.1836 0.1406 0.0993
Cl ×3 at 0.1492 0.5275 0.5946
Cl ×3 at 0.5168 0.8112 0.0948
Cl ×3 at 0.8384 0.4957 0.3023
Cl ×3 at 0.8169 0.8544 0.5991
Cl ×3 at 0.8292 0.3244 0.8024
Volume 127.7 Å³ per formula unit, formation energy -950 kJ/mol

### TiP4Cl24